Lonely Lunchtime
October 2020

“Lonely Lunchtime,” Liahona, October 2020

Lonely Lunchtime

The author lives in Utah, USA.

Kali just wanted a friend.

“The Holy Spirit whispers with a still small voice” (Children’s Songbook, 105).

Lonely Lunchtime

Unrelated to the text above, calculated results:
/*
**Isomers, computed (isolated molecules, 298.15 K, machine-learned potential, ±1 kJ/mol)**

**C9H13NO2**

isomer,ΔH relative to the lowest isomer listed (kJ/mol)
COC(=O)/C=C\C=N/C1CCC1,27.0
COC(=O)/C=C/C=N\C1CCC1,14.5
COC(=O)/C=C\C=N\C1CCC1,5.7
COC(=O)/C=C/C=N/C1CCC1,0.0

**C8H8N2O3**

isomer,ΔH relative to the lowest isomer listed (kJ/mol)
CC#C[C@H]1C(=O)NC(=O)[C@H]1C(N)=O,11.4
CC#C[C@H]1C(=O)NC(=O)[C@@H]1C(N)=O,0.0

**C11H12O2**

isomer,ΔH relative to the lowest isomer listed (kJ/mol)
Cc1cccc(/C=C\CC(=O)O)c1,5.1
Cc1cccc(/C=C/CC(=O)O)c1,0.0
*/

Kali walked into the lunchroom and looked around. All the other kids were running straight to their friends and gathering at tables. The room was noisy with excited voices and happy laughter. It was only the second day of school, but it seemed like everyone had someone to sit with but Kali.

She squeezed the handle of her lunchbox and walked to one of the tables. “Can I sit by you?” Kali asked.

A girl with a long, brown braid looked up. She huffed and shook her head. “No. It’s taken,” she said.

“OK.” Kali moved to another empty seat and set down her lunchbox.

“You can’t sit here! I’m saving that seat,” a boy in a green-striped shirt said. He pushed Kali’s lunchbox onto the floor. His friends all laughed.

Kali bent down and picked up her lunchbox again. She walked across the lunchroom and sat at an empty table. She saw someone from her neighborhood and tried to wave, but he looked the other way. Kali frowned. Why didn’t anyone want to be her friend?

Kali looked down at her food. She didn’t feel like eating anymore. She wiped her eyes, closed her lunchbox, and walked outside.

Everyone was already playing with their friends. Kali sat by herself on a bench and watched the other kids having fun without her. Then Kali noticed a boy about her age sitting alone on the grass. He was wearing a stained yellow shirt, and his hair stood up in the back.

Kali looked away. She saw a group of girls from her class playing foursquare. She wished they would invite her to play with them.

Kali looked at the boy again. His head was hanging down, and he was picking the grass around his feet. Kali remembered something Mom sometimes said: Look for the kids who are lonely.

Kali frowned. She was lonely too. Nobody was trying to be her friend!

But then Kali thought about when she got baptized last year. She promised to listen to the Holy Ghost. Maybe the Holy Ghost was helping her remember what Mom told her. Maybe the Holy Ghost was trying to tell her to play with the boy in the yellow shirt.

Kali sighed and got to her feet. A warm feeling spread in her heart. She walked over and sat next to the boy in the grass.

Pasted in at this point: a data listing
____________
Conformers (computed, gas phase, atoms numbered as in the SMILES, hydrogens last, machine-learned potential, ±0.004 eV)

C=C(CO/C=C/C(=O)OC)SC:

{"conformer": "1", "shape": "C1-C2-C3-O4 135°; C2-C3-O4-C5 -73°; C3-O4-C5-C6 -1°; C5-C6-C7-O8 0°; C6-C7-O9-C10 180°", "relative_energy_ev": 0.000}
{"conformer": "2", "shape": "C1-C2-C3-O4 -121°; C2-C3-O4-C5 -177°; C3-O4-C5-C6 0°; C5-C6-C7-O8 1°; C6-C7-O9-C10 180°", "relative_energy_ev": 0.009}
{"conformer": "3", "shape": "C1-C2-C3-O4 -9°; C2-C3-O4-C5 180°; C3-O4-C5-C6 -1°; C5-C6-C7-O8 -1°; C6-C7-O9-C10 180°", "relative_energy_ev": 0.014}
{"conformer": "4", "shape": "C1-C2-C3-O4 -104°; C2-C3-O4-C5 -178°; C3-O4-C5-C6 0°; C5-C6-C7-O8 -2°; C6-C7-O9-C10 180°", "relative_energy_ev": 0.016}

C=C(CO/C=C\C(=O)OC)SC:

{"conformer": "1", "shape": "C1-C2-C3-O4 -115°; C2-C3-O4-C5 72°; C3-O4-C5-C6 -170°; C5-C6-C7-O8 -176°; C6-C7-O9-C10 179°", "relative_energy_ev": 0.000}
{"conformer": "2", "shape": "C1-C2-C3-O4 -119°; C2-C3-O4-C5 68°; C3-O4-C5-C6 -171°; C5-C6-C7-O8 -180°; C6-C7-O9-C10 180°", "relative_energy_ev": 0.001}
{"conformer": "3", "shape": "C1-C2-C3-O4 125°; C2-C3-O4-C5 178°; C3-O4-C5-C6 -178°; C5-C6-C7-O8 4°; C6-C7-O9-C10 -180°", "relative_energy_ev": 0.001}
{"conformer": "4", "shape": "C1-C2-C3-O4 6°; C2-C3-O4-C5 -180°; C3-O4-C5-C6 180°; C5-C6-C7-O8 -1°; C6-C7-O9-C10 -180°", "relative_energy_ev": 0.016}

N[C@H](CO)[C@H]1CCCCC[C@]2(N)CCC[C@]3(Cl)N[C@@H](Br)[C@]123:

{"conformer": "1", "shape": "H22-N1-C2-C3 52°; N1-C2-C3-O4 170°; C2-C3-O4-H27 178°; N1-C2-C5-C6 -155°; C10-C11-N12-H39 179°; hydrogen bond N12-H···N1 2.05 Å", "relative_energy_ev": 0.000}
{"conformer": "2", "shape": "H22-N1-C2-C3 59°; N1-C2-C3-O4 56°; C2-C3-O4-H27 -85°; N1-C2-C5-C6 -172°; C10-C11-N12-H39 168°; hydrogen bond N12-H···N1 2.15 Å", "relative_energy_ev": 0.082}
{"conformer": "3", "shape": "H22-N1-C2-C3 -166°; N1-C2-C3-O4 -59°; C2-C3-O4-H27 70°; N1-C2-C5-C6 -176°; C10-C11-N12-H39 54°; hydrogen bond N1-H···N12 2.19 Å", "relative_energy_ev": 0.121}
{"conformer": "4", "shape": "H22-N1-C2-C3 -170°; N1-C2-C3-O4 66°; C2-C3-O4-H27 -48°; N1-C2-C5-C6 83°; C10-C11-N12-H39 -60°; hydrogen bond O4-H···N1 2.28 Å", "relative_energy_ev": 0.164}
{"conformer": "5", "shape": "H22-N1-C2-C3 -169°; N1-C2-C3-O4 55°; C2-C3-O4-H27 -37°; N1-C2-C5-C6 -157°; C10-C11-N12-H39 -69°; hydrogen bond O4-H···N1 2.14 Å", "relative_energy_ev": 0.225}

N[C@H](CO)[C@H]1CCCCC[C@@]2(N)CCC[C@]3(Cl)N[C@@H](Br)[C@@]123:

{"conformer": "1", "shape": "H22-N1-C2-C3 78°; N1-C2-C3-O4 61°; C2-C3-O4-H27 -45°; N1-C2-C5-C6 85°; C10-C11-N12-H39 152°; hydrogen bond O4-H···N1 2.22 Å", "relative_energy_ev": 0.000}
{"conformer": "2", "shape": "H22-N1-C2-C3 -42°; N1-C2-C3-O4 61°; C2-C3-O4-H27 70°; N1-C2-C5-C6 92°; C10-C11-N12-H39 155°", "relative_energy_ev": 0.018}
{"conformer": "3", "shape": "H22-N1-C2-C3 -166°; N1-C2-C3-O4 67°; C2-C3-O4-H27 -172°; N1-C2-C5-C6 81°; C10-C11-N12-H39 154°", "relative_energy_ev": 0.049}
{"conformer": "4", "shape": "H22-N1-C2-C3 -165°; N1-C2-C3-O4 67°; C2-C3-O4-H27 -172°; N1-C2-C5-C6 82°; C10-C11-N12-H39 -77°", "relative_energy_ev": 0.070}
{"conformer": "5", "shape": "H22-N1-C2-C3 -161°; N1-C2-C3-O4 58°; C2-C3-O4-H27 -44°; N1-C2-C5-C6 79°; C10-C11-N12-H39 159°; hydrogen bond O4-H···N1 2.17 Å", "relative_energy_ev": 0.198}

CC#CC[C@H](O)[C@@H](O)C(C)=O:

{"conformer": "1", "shape": "C3-C4-C5-O6 -57°; C4-C5-O6-H18 43°; C4-C5-C7-O8 47°; C5-C7-O8-H20 120°; C5-C7-C9-C10 54°; hydrogen bond O8-H···O11 1.97 Å", "relative_energy_ev": 0.000}
____________
Back to the page.

“Hi,” she said.

“Hi,” he mumbled back.

“What’s your favorite color?”

“Um … green.”

“That’s cool. I like pink,” said Kali. “Do you have a favorite animal?”

The boy sat up a little straighter and looked at her. “Yeah. I really like dinosaurs.”

“Oh, me too. My favorite is a triceratops.”

The boy smiled.

Then the bell rang. Kali got to her feet and waved goodbye to the boy. She smiled as she walked back to her classroom alone. She might not have a best friend, but she felt happy knowing she had made someone else’s recess a little better.
